Install OpenVINO™ Development Tools#
OpenVINO Development Tools is a set of utilities that make it easy to develop and optimize models and applications for OpenVINO. It provides the following tools:
Model conversion API
Benchmark Tool
Accuracy Checker and Annotation Converter
Model Downloader and other Open Model Zoo tools
The instructions on this page show how to install OpenVINO Development Tools. If you are a Python developer, it only takes a few simple steps to install the tools with PyPI. If you are developing in C/C++, OpenVINO Runtime must be installed separately before installing OpenVINO Development Tools.
In both cases, Python 3.9 - 3.12 needs to be installed on your system before starting.
From the 2022.1 release, the OpenVINO™ Development Tools can only be installed via PyPI.
For Python Developers#
What follows is numbers from a calculation that someone left in the text.
'''
Crystal structures (computed, ±0.05 eV/atom)

### Ag2MgCu4P2S8
Space group P1 (No. 1), 17 atoms in the conventional cell
Cell: a = 6.073 Å, b = 7.071 Å, c = 8.422 Å, α = 70.64 °, β = 79.94 °, γ = 88.42 °
Mg ×1 at 0.3193 0.9181 0.5293; neighbours 5 S at 2.41–2.91 Å
Cu ×1 at 0.9341 0.2336 0.7679; neighbours 4 S at 2.25–2.40 Å
Cu ×1 at 0.1243 0.1649 0.0567; neighbours 2 S at 2.14–2.16 Å
Cu ×1 at 0.4123 0.9091 0.8857; neighbours 3 S at 2.24–2.27 Å
Cu ×1 at 0.4665 0.7315 0.1922; neighbours 3 S at 2.24–2.37 Å
Ag ×1 at 0.0258 0.5843 0.2842; neighbours 1 P at 2.48 Å, 3 S at 2.59–2.66 Å
Ag ×1 at 0.4818 0.2625 0.1616; neighbours 5 S at 2.53–3.21 Å
P ×1 at 0.5123 0.3271 0.5394; neighbours 4 S at 2.04–2.08 Å
P ×1 at 0.9391 0.6235 0.9977; neighbours 3 S at 2.08–2.13 Å, 1 Ag at 2.48 Å
S ×1 at 0.5598 0.2216 0.7887; neighbours 1 P at 2.05 Å, 2 Cu at 2.24 Å, 1 Ag at 3.20 Å
S ×1 at 0.6856 0.1434 0.4200; neighbours 1 P at 2.06 Å, 1 Ag at 2.58 Å, 1 Mg at 2.62 Å
S ×1 at 0.0703 0.9010 0.8165; neighbours 1 P at 2.12 Å, 2 Cu at 2.26–2.40 Å, 1 Mg at 2.59 Å
S ×1 at 0.1976 0.9219 0.2709; neighbours 2 Cu at 2.14–2.24 Å, 1 Mg at 2.41 Å, 2 Ag at 2.59–2.80 Å
S ×1 at 0.1863 0.2930 0.5071; neighbours 1 P at 2.08 Å, 1 Cu at 2.37 Å, 2 Ag at 2.59–3.21 Å, 1 Mg at 2.71 Å
S ×1 at 0.5960 0.6192 0.9747; neighbours 1 P at 2.13 Å, 2 Cu at 2.24–2.27 Å, 1 Ag at 2.53 Å
S ×1 at 0.6186 0.6215 0.4476; neighbours 1 P at 2.04 Å, 1 Cu at 2.37 Å, 1 Ag at 2.66 Å, 1 Mg at 2.91 Å
S ×1 at 0.1048 0.4508 0.8598; neighbours 1 P at 2.08 Å, 2 Cu at 2.16–2.28 Å
Volume 335.8 Å³ per formula unit, formation energy -0.389 eV/atom

### AgCu6VMo5O24
Space group P1 (No. 1), 37 atoms in the conventional cell
Cell: a = 6.759 Å, b = 8.461 Å, c = 9.777 Å, α = 102.63 °, β = 103.67 °, γ = 101.25 °
V ×1 at 0.1073 0.0858 0.3376; neighbours 4 O at 1.62–1.81 Å
Cu ×1 at 0.0480 0.2042 0.0146; neighbours 5 O at 1.92–2.23 Å
Cu ×1 at 0.2490 0.2739 0.7666; neighbours 5 O at 1.90–2.30 Å
Cu ×1 at 0.3723 0.9515 0.5968; neighbours 6 O at 1.93–2.47 Å
Cu ×1 at 0.6140 0.0353 0.3883; neighbours 6 O at 1.93–2.44 Å
Cu ×1 at 0.7560 0.7351 0.2378; neighbours 5 O at 1.90–2.32 Å
Cu ×1 at 0.9568 0.8043 0.9976; neighbours 6 O at 1.93–2.40 Å
Ag ×1 at 0.9582 0.4724 0.4488; neighbours 5 O at 2.26–2.67 Å
Mo ×1 at 0.2341 0.6635 0.2668; neighbours 4 O at 1.71–1.85 Å
Mo ×1 at 0.4068 0.7325 0.8838; neighbours 4 O at 1.76–1.78 Å
Mo ×1 at 0.5920 0.2740 0.1169; neighbours 4 O at 1.74–1.78 Å
Mo ×1 at 0.7696 0.3416 0.7375; neighbours 4 O at 1.71–1.87 Å
Mo ×1 at 0.8928 0.9121 0.6604; neighbours 4 O at 1.70–1.82 Å
O ×1 at 0.0097 0.7368 0.1778; neighbours 1 Mo at 1.85 Å, 2 Cu at 1.94 Å
O ×1 at 0.2387 0.7950 0.9847; neighbours 1 Mo at 1.76 Å, 1 Cu at 1.95 Å
O ×1 at 0.1412 0.0334 0.6529; neighbours 1 Mo at 1.82 Å, 2 Cu at 1.97–1.99 Å
O ×1 at 0.2375 0.6801 0.4484; neighbours 1 Mo at 1.74 Å, 1 Cu at 2.30 Å, 1 Ag at 2.32 Å
O ×1 at 0.1506 0.2767 0.4372; neighbours 1 V at 1.62 Å, 1 Ag at 2.30 Å
O ×1 at 0.3118 0.5144 0.7992; neighbours 1 Mo at 1.77 Å, 1 Cu at 1.93 Å
O ×1 at 0.0826 0.0831 0.1597; neighbours 1 V at 1.70 Å, 2 Cu at 1.92–2.40 Å
O ×1 at 0.1794 0.4540 0.1797; neighbours 1 Mo at 1.71 Å, 1 Cu at 2.23 Å
O ×1 at 0.3348 0.2250 0.9926; neighbours 1 Mo at 1.78 Å, 2 Cu at 1.98–2.30 Å
O ×1 at 0.4138 0.8448 0.7530; neighbours 1 Mo at 1.76 Å, 1 Cu at 1.93 Å
O ×1 at 0.3271 0.0056 0.4101; neighbours 1 V at 1.81 Å, 2 Cu at 1.95–1.97 Å
O ×1 at 0.4901 0.7573 0.2611; neighbours 1 Mo at 1.78 Å, 2 Cu at 1.90–2.29 Å
'''
(end of the data)
If you are a Python developer, follow the steps in the Installing OpenVINO Development Tools section on this page to install it. Installing OpenVINO Development Tools will also install OpenVINO Runtime as a dependency, so you don’t need to install OpenVINO Runtime separately. This option is recommended for new users.
For C/C++ Developers#
If you are a C/C++ developer, you must first install OpenVINO Runtime separately to set up the C/C++ libraries, sample code, and dependencies for building applications with OpenVINO. These files are not included with the PyPI distribution. See the Selector Tool page to install OpenVINO Runtime from an archive file for your operating system.
Once OpenVINO Runtime is installed, you may install OpenVINO Development Tools for access
to tools like mo
, Model Downloader, Benchmark Tool, and other utilities that will help
you optimize your model and develop your application. Follow the steps in the
Installing OpenVINO Development Tools section on this page
to install it.
Installing OpenVINO™ Development Tools#
Follow these step-by-step instructions to install OpenVINO Development Tools on your computer. There are two options to install OpenVINO Development Tools: installation into an existing environment with a deep learning framework that was used for model training or creation; or installation into a new environment.
Installation into an Existing Environment with the Source Deep Learning Framework#
To install OpenVINO Development Tools (see the Install the Package section of this article) into an existing environment with the deep learning framework used for the model training or creation, run the following command:
pip install openvino-dev
Installation in a New Environment#
If you do not have an environment with a deep learning framework for the input model or you encounter any compatibility issues between OpenVINO and your version of deep learning framework, you may install OpenVINO Development Tools with validated versions of frameworks into a new environment.
Step 1. Set Up Python Virtual Environment#
Create a virtual Python environment to avoid dependency conflicts. To create a virtual environment, use the following command:
python -m venv openvino_env
python3 -m venv openvino_env
Step 2. Activate Virtual Environment#
Activate the newly created Python virtual environment by issuing this command:
source openvino_env/bin/activate
The above command must be re-run every time a new command terminal window is opened.
Step 3. Set Up and Update PIP to the Highest Version#
Make sure pip is installed in your environment and upgrade it to the latest version by issuing the following command:
python -m pip install --upgrade pip
Step 4. Install the Package#
To install and configure the components of the development package together with validated versions of specific frameworks, use the commands below.
pip install openvino-dev[extras]
where the extras
parameter specifies the source deep learning framework for the input model
and is one or more of the following values separated with “,” : onnx
, pytorch
, tensorflow2
For example, to install and configure dependencies required for working with TensorFlow 2.x and ONNX models, use the following command:
pip install openvino-dev[tensorflow2,onnx]
Model conversion API support for TensorFlow 1.x environment has been deprecated. Use the
parameter to install a TensorFlow 2.x environment that can convert both
TensorFlow 1.x and 2.x models. If your model isn’t compatible with the TensorFlow 2.x
environment, use the tensorflow parameter to install the TensorFlow 1.x environment.
The TF 1.x environment is provided only for legacy compatibility reasons.
For more details on the openvino-dev PyPI package, see .
Step 5. Test the Installation#
To verify the package is properly installed, run the command below (this may take a few seconds):
mo -h
You will see the help message for mo
if installation finished successfully. If you get an
error, refer to the Troubleshooting Guide
for possible solutions.
Congratulations! You finished installing OpenVINO Development Tools with C/C++ capability. Now you can start exploring OpenVINO’s functionality through example C/C++ applications. See the “What’s Next?” section to learn more!
What’s Next?#
Learn more about OpenVINO and use it in your own application by trying out some of these examples!
Get started with Python#

Try the Python Quick Start Example to estimate depth in a scene using an OpenVINO monodepth model in a Jupyter Notebook inside your web browser.
Visit the Tutorials page for more Jupyter Notebooks to get you started with OpenVINO, such as:
Get started with C++#

Try the C++ Quick Start Example for step-by-step instructions on building and running a basic image classification C++ application.
Visit the Samples page for other C++ example applications to get you started with OpenVINO, such as:
Learn OpenVINO Development Tools#
Explore a variety of pre-trained deep learning models in the Open Model Zoo and deploy them in demo applications to see how they work.
Due to the deprecation of Open Model Zoo, models in the OpenVINO IR format are now published on Hugging Face.
Want to import a model from another framework and optimize its performance with OpenVINO? Visit the Convert a Model page.
Accelerate your model’s speed even further with quantization and other compression techniques using Neural Network Compression Framework (NNCF).
Benchmark your model’s inference speed with one simple command using the Benchmark Tool.